Category Archives: Budget

AP Courses/Exams And College Graduation Rates

Advanced Placement (AP) courses provide high school students with the opportunity to take college-level courses in high school. DeKalb County School District contends:

  1. Students who successfully complete an AP course are more likely to graduate high school and graduate from college.
  2. The district’s purchase of an AP exam for students will provide greater access and equity for students.

The State of Georgia covers the cost for one AP exam for students who are served by Free & Reduced Lunch (F/R Lunch). The administration is asking the DeKalb School Board to pay for an additional exam for students not on F/R Lunch at $83/exam and students that qualify for F/R Lunch who pay $53/Exam.
1,994 F/R Lunch Exams @ 53.00 each = $105,682
2,275 Regular Lunch Exams @ 83.00 each = $188,825
Total = $294,507
.pdf link icon  AP Exam Cost Estimate Sheet
Related Posts
  Mar 6, 2016 – March 7, 2016 – Board approves Purchase of AP Exam for all students
  Mar 6, 2016 – AP Exams – Tax Dollars
Correlation is not Causality
It is more likely that students who voluntarily choose to take AP courses and exams are the types of students that are already better prepared and highly motivated. Success in college perhaps is not attributed to the AP class and exam themselves, but to the personal characteristics that led them to participate in the class to begin with.
AP Exam Scores
AP exams are graded on a five-point scale where a grade of 3 is considered a C. In 2015 only 16% of the students from Title I schools received a C or higher on their AP Exams while 60% of the non Title 1 students earned a C or higher.  56% of the money this year ($166K of the $294K) is ear marked for the non Title I schools.
.pdf link icon  AP 2011 – 2015 Score Summary
Number of Exams Taken and Percent Scoring 3 or Higher

2010-2011 2011-2012 2012-2013 2013-2014 2014-2015
R TI # Taken % Passed # % # % # % # %
SYSTEM 8,160 31.7% 8,375 35.3% 7,660 38.0% 7,530 39% 7,451 41%
GEORGIA 106,211 52.2% 116,703 53.9% 142,011 55.4% 136,843 65% 142,587 55%
ARABIA MOUNTAIN 4 1128 7.3% 1003 13.0% 553 20.0% 396 29% 311 28%
CEDAR GROVE 5 Y 233 6.4% 217 7.4% 179 4.0% 181 20% 262 12%
CHAMBLEE 1 982 70.1% 1028 69.3% 1006 74.0% 975 72% 1,062 73%
CLARKSTON 3 Y 92 14.1% 173 11.0% 257 8.0% 252 11% 193 10%
COLUMBIA 5 Y 320 5.0% 308 1.9% 251 6.0% 296 6% 152 19%
CROSS KEYS 1 Y 176 29.5% 161 31.1% 164 36.0% 206 26% 241 23%
DeKalb Early College 3 Y 20 40.0% 16 56% 27 41%
DEK SCHOOL OF ARTS 2 196 54.6% 228 47.4% 260 59.0% 266 71% 252 70%
DRUID HILLS 2 423 50.8% 525 51.2% 505 47.0% 521 53% 552 45%
DUNWOODY 1 888 50.8% 991 49.5% 799 58.0% 874 60% 958 67%
ELIZABETH ANDREWS 2 Y 27 3.7% 29 0.0% 27 0.0% 18 0% 16 0%
LAKESIDE 2 1077 49.8% 1170 58.5% 943 66.0% 968 61% 1,154 57%
LITHONIA 4 Y 189 10.1% 175 11.4% 180 8.0% 186 12% 189 11%
M. L. KING 4 Y 230 12.6% 257 12.8% 253 15.0% 194 3% 213 3%
MCNAIR 5 Y 120 0.8% 123 3.3% 108 2.0% 67 2% 75 0%
MILLER GROVE 4 Y 166 12.0% 178 13.5% 213 9.0% 218 7% 118 14%
REDAN 3 Y 194 9.3% 193 8.3% 197 4.0% 127 12% 98 15%
SOUTHWEST DEKALB 4 Y 450 36.2% 415 40.2% 492 57.0% 438 43% 372 33%
STEPHENSON 3 Y 369 17.6% 341 16.1% 288 14.0% 347 12% 341 13%
STONE MOUNTAIN 3 Y 77 29.9% 114 30.7% 108 35.0% 128 35% 122 21%
TOWERS 5 Y 260 2.3% 164 4.3% 135 1.0% 143 3% 161 2%
TUCKER 2 Y 540 16.3% 582 19.4% 702 15.0% 713 17% 581 20%

3% Raise For All Georgia's Teachers Next Fall

Teachers across Georgia should expect to get at least an additional 3% bump in pay starting next school year.

Governor Nathan Deal

Governor Deal’s 2016 State of the State Address
Gov Deal said, “I have shown our appreciation for our teachers by making public education a priority, and we will do so again this year by appropriating an additional $300 million for k-12 education, which is more than is required to give teachers a three percent pay raise.”
This will be the third bump in pay DeKalb teachers should see in a 12 month period.  At the beginning of the 2015-16 school year, teachers received a 3%-4% pay raise in the 4-3-2 plan.  Just recently the district rolled out a mid year teacher schedule adjustment where teachers received an increase of up to $14,000 to make their salary competitive with other metro Atlanta school districts.  And now teachers can expect an additional 3% starting next year if the school district passes along the additional funding meant for teachers the state will send to each school district.
[Update 1/15/16 ]
Question:  Does the school district actually have an option whether or not to pass this additional funding along to teachers?
Answer: It does not look like it will be mandated.  The Governor did, however, allude to repercussions in the flexibility given to the spending by districts that don’t pass the money along to teachers.  Every year the district gets Class Size Flexibility and 65% Rule flexibility waivers.  This year DeKalb Schools will also be applying to become a Strategic Waiver School System (SWSS).  It would seem those waivers could be in jeopardy if the school district doesn’t comply with the Governor’s wishes.
Governor Deal said:

“We will distribute this money to your local school system under the existing QBE formula, but it is our intention that your local school system pass the three percent pay raise along to you. If that does not happen, it will make it more difficult next year for the state to grant local systems more flexibility in the expenditure of state education dollars, as recommended by the Education Reform Commission.
We have given local school systems large increases in funding for the past three years and given them the flexibility to decide how to spend it. Based on a survey by the State Department of Education, 94 percent of school systems used those funds to reduce or eliminate furlough days. With the additional funding this year, furloughs should be a thing of the past and teachers should receive that three percent pay raise. “

Exercise.
Count the lines below that hold "C10".

Given.
~~~
**Bond lengths and angles (calculated, gas phase, atoms numbered as in the SMILES, hydrogens last)**

CC(C)(C)N1C[C@@H](O)CC1=O

| bond | length (Å) |
| --- | --- |
| C1-C2 | 1.524 |
| C2-C3 | 1.528 |
| C2-C4 | 1.527 |
| C2-N5 | 1.479 |
| N5-C6 | 1.461 |
| C6-C7 | 1.528 |
| C7-O8 | 1.417 |
| C7-C9 | 1.520 |
| C9-C10 | 1.519 |
| C10=O11 | 1.216 |
| C10-N5 | 1.372 |
| C1-H12 | 1.090 |
| C1-H13 | 1.089 |
| C1-H14 | 1.089 |
| C3-H15 | 1.091 |
| C3-H16 | 1.090 |
| C3-H17 | 1.088 |
| C4-H18 | 1.090 |
| C4-H19 | 1.085 |
| C4-H20 | 1.090 |
| C6-H21 | 1.086 |
| C6-H22 | 1.096 |
| C7-H23 | 1.086 |
| O8-H24 | 0.961 |
| C9-H25 | 1.086 |
| C9-H26 | 1.092 |

| angle | value (degrees) |
| --- | --- |
| C1-C2-C3 | 109.6 |
| C1-C2-C4 | 108.5 |
| C1-C2-N5 | 109.2 |
| C3-C2-C4 | 110.8 |
| C3-C2-N5 | 109.3 |
| C4-C2-N5 | 109.4 |
| C2-N5-C6 | 122.9 |
| C2-N5-C10 | 122.2 |
| C6-N5-C10 | 111.0 |
| N5-C6-C7 | 102.7 |
| C6-C7-O8 | 111.3 |
| C6-C7-C9 | 102.4 |
| O8-C7-C9 | 112.2 |
| C7-C9-C10 | 104.1 |

CC(C)(C)N1CCCC1=O

| bond | length (Å) |
| --- | --- |
| C1-C2 | 1.525 |
| C2-C3 | 1.528 |
| C2-C4 | 1.527 |
| C2-N5 | 1.478 |
| N5-C6 | 1.460 |
| C6-C7 | 1.528 |
| C7-C8 | 1.522 |
| C8-C9 | 1.518 |
| C9=O10 | 1.217 |
| C9-N5 | 1.370 |
| C1-H11 | 1.089 |
| C1-H12 | 1.090 |
| C1-H13 | 1.089 |
| C3-H14 | 1.091 |
| C3-H15 | 1.090 |
| C3-H16 | 1.088 |
| C4-H17 | 1.090 |
| C4-H18 | 1.090 |
| C4-H19 | 1.085 |
| C6-H20 | 1.086 |
| C6-H21 | 1.096 |
| C7-H22 | 1.087 |
| C7-H23 | 1.089 |
| C8-H24 | 1.086 |
| C8-H25 | 1.092 |

| angle | value (degrees) |
| --- | --- |
| C1-C2-C3 | 109.6 |
| C1-C2-C4 | 108.4 |
| C1-C2-N5 | 109.3 |
| C3-C2-C4 | 110.6 |
| C3-C2-N5 | 109.4 |
| C4-C2-N5 | 109.5 |
| C2-N5-C6 | 122.6 |
| C2-N5-C9 | 122.1 |
| C6-N5-C9 | 111.4 |
| N5-C6-C7 | 103.2 |
| C6-C7-C8 | 103.2 |
| C7-C8-C9 | 104.1 |
| C8-C9-O10 | 125.3 |
| C8-C9-N5 | 108.3 |

* * *

Enthalpies of isomers, calculated (gas phase, 298.15 K):

C5H10N2O2 (±0.19 kcal/mol)

isomer: enthalpy above the lowest of these (kcal/mol)
CC(=O)N[C@H]1O[C@H]1CN: 0.0
CC(=O)N[C@H]1O[C@@H]1CN: 2.7

C8H14SSi (±0.2 kcal/mol)

C=CC[C@H](C=C)S/C=C/[SiH3]: 0.0
C=CC[C@H](C=C)S/C=C\[SiH3]: 0.9

C9H19NSi (±0.5 kcal/mol)

C=CCC/C(=N\C)[Si](C)(C)C: 0.0
C[Si](C)(C)/C(=C\CN)C1CC1: 5.3

C7H8N2O3S (±0.6 kcal/mol)

CS(=O)(=O)c1cncc(C(N)=O)c1: 0.0
CS(=O)(=O)c1cnccc1C(N)=O: 0.8
CS(=O)(=O)c1ccncc1C(N)=O: 1.0
CC(=O)Oc1nccc([S@](C)=O)n1: 13.5
COC(=O)c1ccnc([S@](C)=O)n1: 25.8

C11H10O3 (±0.6 kcal/mol)

COC(=O)c1ccc2cc(C)oc2c1: 0.0
C=Cc1cc(C=O)cc(OC(C)=O)c1: 15.6
COc1ccc2cc(C(C)=O)oc2c1: 19.8
CCOc1cccc2c(C=O)occ12: 33.4
C#Cc1cc(OCC)ccc1C(=O)O: 37.9
C#Cc1ccc(OC(C)=O)cc1CO: 41.7

C12H25NOS (±0.2 kcal/mol)

CSCC(C)(C)[C@H]1CNC[C@](C)(CO)C1: 0.0
CSCC(C)(C)[C@H]1CNC[C@@](C)(CO)C1: 1.8

C9H10N2O2 (±0.2 kcal/mol)

C=C(C)[C@H]1C(=O)NC(=O)[C@@H]1CC#N: 0.0
C=C(C)[C@H]1C(=O)NC(=O)[C@H]1CC#N: 1.3

C5H8O2 (±0.3 kcal/mol)

CC(=O)C/C=C\O: 0.0
CC#CC(C)(O)O: 22.7
O=CCC[C@H]1CO1: 23.2
C/C(O)=C/[C@H]1CO1: 23.4
O[C@H]1O[C@H]1C1CC1: 33.9
~~~

Solution.
6